<<<
Crystal structures (computed, ±0.05 eV/atom)

### Na2ZnS2
Space group Ibam (No. 72), 20 atoms in the conventional cell
Cell: a = 6.380 Å, b = 11.092 Å, c = 5.853 Å
Na ×8 at 0.3495 0.1426 0.0000
Zn ×4 at 0.5000 0.5000 0.7500
S ×8 at 0.2153 0.1121 0.5000
Volume 103.5 Å³ per formula unit, formation energy -1.196 eV/atom

### Na2Zn3S4
Space group Pca2_1 (No. 29), 36 atoms in the conventional cell
Cell: a = 7.544 Å, b = 14.282 Å, c = 6.721 Å
Na ×4 at 0.9820 0.8566 0.9185
Na ×4 at 0.3521 0.3456 0.9851
Zn ×4 at 0.3499 0.5479 0.2312
Zn ×4 at 0.1273 0.0459 0.8262
Zn ×4 at 0.3882 0.7667 0.9376
S ×4 at 0.1473 0.7131 0.7567
S ×4 at 0.3541 0.2061 0.2788
S ×4 at 0.3534 0.9652 0.0107
S ×4 at 0.1146 0.4869 0.0542
Volume 181.0 Å³ per formula unit, formation energy -1.075 eV/atom

### Na2ZrS3
Space group C2/m (No. 12), 24 atoms in the conventional cell
Cell: a = 6.617 Å, b = 11.469 Å, c = 6.897 Å, β = 108.88 °
Na ×4 at 0.0000 0.6577 0.0000
Na ×2 at 0.0000 0.5000 0.5000
Na ×2 at 0.5000 0.5000 0.0000
Zr ×4 at 0.0000 0.8317 0.5000
S ×4 at 0.7856 0.0000 0.2775
S ×8 at 0.7441 0.6806 0.2765
Volume 123.8 Å³ per formula unit, formation energy -1.696 eV/atom

### Na19Zr11S30
Space group C2/m (No. 12), 120 atoms in the conventional cell
Cell: a = 20.123 Å, b = 11.353 Å, c = 10.934 Å, β = 102.52 °
Na ×8 at 0.1021 0.8402 0.8055
Na ×8 at 0.1993 0.3387 0.6015
Na ×4 at 0.0000 0.3417 0.0000
Na ×4 at 0.1006 0.5000 0.8003
Na ×4 at 0.2038 0.0000 0.6011
Na ×2 at 0.5000 0.5000 0.0000
Na ×4 at 0.3000 0.5000 0.8999
Na ×4 at 0.0993 0.5000 0.2990
Zr ×4 at 0.5000 0.1621 0.5000
Zr ×8 at 0.0990 0.1671 0.3023
Zr ×8 at 0.1988 0.6695 0.1018
Zr ×2 at 0.5000 0.5000 0.5000
S ×8 at 0.3053 0.8194 0.6647
S ×8 at 0.4079 0.3325 0.4626
S ×8 at 0.2047 0.3206 0.8685
S ×8 at 0.0036 0.3201 0.2680
S ×8 at 0.1029 0.8228 0.0688
S ×4 at 0.1870 0.0000 0.3478
S ×4 at 0.2862 0.5000 0.1477
S ×4 at 0.0908 0.5000 0.5473
S ×4 at 0.3884 0.0000 0.9470
S ×4 at 0.4932 0.5000 0.7379
Volume 1219.3 Å³ per formula unit, formation energy -1.691 eV/atom

### NaSb
Space group P2_1/c (No. 14), 16 atoms in the conventional cell
Cell: a = 6.713 Å, b = 6.278 Å, c = 12.308 Å, β = 117.42 °
Na ×4 at 0.7670 0.8388 0.4601
Na ×4 at 0.7706 0.1011 0.1742
Sb ×4 at 0.7111 0.3400 0.3975
Sb ×4 at 0.6947 0.5996 0.2033
Volume 57.6 Å³ per formula unit, formation energy -0.403 eV/atom

### Na3SbSe3
Space group P2_13 (No. 198), 28 atoms in the conventional cell
Cell: a = 8.926 Å
Na ×4 at 0.4174 0.9174 0.5826
Na ×4 at 0.6775 0.1775 0.3225
Na ×4 at 0.1866 0.6866 0.8134
Sb ×4 at 0.9636 0.4636 0.0364
Se ×12 at 0.4986 0.2625 0.6135
Volume 177.8 Å³ per formula unit, formation energy -0.982 eV/atom

### Na3SbSe4
Space group I-43m (No. 217), 16 atoms in the conventional cell
Cell: a = 7.412 Å
Na ×6 at 0.0000 0.0000 0.5000
Sb ×2 at 0.0000 0.0000 0.0000
Se ×8 at 0.6928 0.6928 0.6928
Volume 203.6 Å³ per formula unit, formation energy -0.882 eV/atom

### Na5SnSb3
Space group P2_1/c (No. 14), 72 atoms in the conventional cell
Cell: a = 18.423 Å, b = 9.110 Å, c = 12.360 Å, β = 98.24 °
Na ×4 at 0.0053 0.0705 0.3642
Na ×4 at 0.3477 0.0683 0.0131
Na ×4 at 0.3002 0.8247 0.5573
Na ×4 at 0.1809 0.0717 0.6745
Na ×4 at 0.5143 0.0613 0.3734
Na ×4 at 0.1287 0.8168 0.2240
Na ×4 at 0.1953 0.1523 0.4015
Na ×4 at 0.0269 0.1600 0.0822
Na ×4 at 0.5330 0.1785 0.0949
Na ×4 at 0.3720 0.1845 0.7458
Sn ×4 at 0.3309 0.9308 0.2798
Sn ×4 at 0.1725 0.5823 0.4466
Sb ×4 at 0.2926 0.6299 0.3195
Sb ×4 at 0.3657 0.1088 0.4659
Sb ×4 at 0.1185 0.8611 0.4868
>>>

Copy the lines before this from the one with "198), 28" on.

Space group P2_13 (No. 198), 28 atoms in the conventional cell
Cell: a = 8.926 Å
Na ×4 at 0.4174 0.9174 0.5826
Na ×4 at 0.6775 0.1775 0.3225
Na ×4 at 0.1866 0.6866 0.8134
Sb ×4 at 0.9636 0.4636 0.0364
Se ×12 at 0.4986 0.2625 0.6135
Volume 177.8 Å³ per formula unit, formation energy -0.982 eV/atom

### Na3SbSe4
Space group I-43m (No. 217), 16 atoms in the conventional cell
Cell: a = 7.412 Å
Na ×6 at 0.0000 0.0000 0.5000
Sb ×2 at 0.0000 0.0000 0.0000
Se ×8 at 0.6928 0.6928 0.6928
Volume 203.6 Å³ per formula unit, formation energy -0.882 eV/atom

### Na5SnSb3
Space group P2_1/c (No. 14), 72 atoms in the conventional cell
Cell: a = 18.423 Å, b = 9.110 Å, c = 12.360 Å, β = 98.24 °
Na ×4 at 0.0053 0.0705 0.3642
Na ×4 at 0.3477 0.0683 0.0131
Na ×4 at 0.3002 0.8247 0.5573
Na ×4 at 0.1809 0.0717 0.6745
Na ×4 at 0.5143 0.0613 0.3734
Na ×4 at 0.1287 0.8168 0.2240
Na ×4 at 0.1953 0.1523 0.4015
Na ×4 at 0.0269 0.1600 0.0822
Na ×4 at 0.5330 0.1785 0.0949
Na ×4 at 0.3720 0.1845 0.7458
Sn ×4 at 0.3309 0.9308 0.2798
Sn ×4 at 0.1725 0.5823 0.4466
Sb ×4 at 0.2926 0.6299 0.3195
Sb ×4 at 0.3657 0.1088 0.4659
Sb ×4 at 0.1185 0.8611 0.4868